Dear Girl Code,
As you know, many guys on Union’s campus are sort of the worst when it comes to asking girls out. What can a single girl do to get the attention of those cute, shy guys?
Hopelessly in Love with Wallflowers
-- numbers from a calculation --
'''
## Relaxed crystal structures (calculated, from a machine-learned potential, ±0.04 eV per atom)

Ho2ZrS5
Space group Pnma (No. 62), 32 atoms in the conventional cell
Cell: a = 11.439 Å, b = 7.685 Å, c = 7.190 Å
Ho ×8 at 0.6789 0.9976 0.0227
Zr ×4 at 0.5064 0.2500 0.5771
S ×8 at 0.4053 0.4621 0.3377
S ×4 at 0.6821 0.2500 0.3308
S ×4 at 0.5027 0.2500 0.9506
S ×4 at 0.2905 0.2500 0.6909
Volume 158.0 Å³ per formula unit, formation energy -17.46 eV per formula unit

Li4CoV3P4O16
Space group Pm (No. 6), 28 atoms in the conventional cell
Cell: a = 4.675 Å, b = 5.949 Å, c = 10.248 Å, β = 90.04 °
Li ×2 at 0.0031 0.7515 0.0033
Li ×2 at 0.4993 0.2506 0.4988
V ×1 at 0.4823 0.0000 0.7737
V ×1 at 0.5185 0.5000 0.2260
V ×1 at 0.9810 0.5000 0.7259
Co ×1 at 0.0247 0.0000 0.2765
P ×1 at 0.0836 0.5000 0.4081
P ×1 at 0.4120 0.5000 0.9095
P ×1 at 0.5907 0.0000 0.0925
P ×1 at 0.9119 0.0000 0.5887
O ×1 at 0.2079 0.5000 0.5466
O ×2 at 0.2195 0.7053 0.3368
O ×1 at 0.2365 0.0000 0.5944
O ×1 at 0.2660 0.0000 0.0987
O ×2 at 0.2735 0.7049 0.8392
O ×1 at 0.2912 0.5000 0.0485
O ×1 at 0.7093 0.0000 0.9528
O ×2 at 0.7295 0.2046 0.1624
O ×1 at 0.7363 0.5000 0.9043
O ×1 at 0.7591 0.5000 0.4051
O ×2 at 0.7735 0.2048 0.6591
O ×1 at 0.7919 0.0000 0.4494
Volume 285.0 Å³ per formula unit, formation energy -70.02 eV per formula unit

CsU2F9
Space group P1 (No. 1), 24 atoms in the conventional cell
Cell: a = 7.246 Å, b = 8.098 Å, c = 8.371 Å, α = 102.98 °, β = 114.80 °, γ = 107.81 °
Cs ×1 at 0.9778 0.7685 0.5793
Cs ×1 at 0.0536 0.2252 0.4801
U ×1 at 0.4037 0.2287 0.1422
U ×1 at 0.2963 0.7452 0.2132
U ×1 at 0.7541 0.1252 0.8502
U ×1 at 0.6123 0.6715 0.9400
F ×1 at 0.5312 0.4895 0.6762
F ×1 at 0.9774 0.7826 0.1753
F ×1 at 0.8441 0.8783 0.8797
F ×1 at 0.4400 0.1301 0.7046
F ×1 at 0.7190 0.3729 0.4091
F ×1 at 0.5720 0.4283 0.0289
F ×1 at 0.3812 0.0662 0.3312
F ×1 at 0.6730 0.1632 0.0870
F ×1 at 0.2611 0.9049 0.0015
F ×1 at 0.6319 0.9398 0.5410
F ×1 at 0.9469 0.4497 0.9760
F ×1 at 0.2729 0.5790 0.9120
F ×1 at 0.2041 0.6428 0.3897
F ×1 at 0.6429 0.8494 0.2128
F ×1 at 0.4682 0.8423 0.7965
F ×1 at 0.0872 0.2143 0.1492
F ×1 at 0.0982 0.1701 0.8472
F ×1 at 0.4407 0.5328 0.2567
Volume 193.8 Å³ per formula unit, formation energy -45.65 eV per formula unit

MgCuNdW2O8
Space group P1 (No. 1), 13 atoms in the conventional cell
Cell: a = 5.147 Å, b = 5.887 Å, c = 6.114 Å, α = 70.54 °, β = 86.62 °, γ = 73.32 °
Nd ×1 at 0.4847 0.9169 0.7305
Mg ×1 at 0.8156 0.9602 0.2299
Cu ×1 at 0.3464 0.8142 0.3135
W ×1 at 0.8745 0.4116 0.3423
W ×1 at 0.3136 0.3864 0.0871
O ×1 at 0.0386 0.1820 0.6036
O ×1 at 0.6853 0.6846 0.4758
O ×1 at 0.0749 0.1605 0.1663
O ×1 at 0.6252 0.5704 0.0607
O ×1 at 0.5462 0.1232 0.9752
O ×1 at 0.1918 0.6183 0.8182
O ×1 at 0.5734 0.2125 0.3809
O ×1 at 0.1049 0.6396 0.2461
Volume 167.2 Å³ per formula unit, formation energy -30.10 eV per formula unit

## Relaxed crystal structure (±3 kJ/mol per atom)

FeTe
Space group P6_3/mmc (No. 194), 4 atoms in the conventional cell
Cell: a = 4.130 Å, c = 5.238 Å
Fe ×2; neighbours 2 Fe at 2.62 Å, 6 Te at 2.72 Å
Te ×2; neighbours 6 Fe at 2.72 Å
Volume 38.7 Å³ per formula unit, formation energy -3 kJ/mol
Same arrangement of atoms: PdBi, PdTe, NiTe, CoSb
'''
-- end --
Shy boys are the worst in my opinion because there’s always three possible outcomes:
- The boy quickly becomes too intimidated by you and scurries away,
- The boy tries to become your best friend and then assumes you two are a thing, even though he never clearly stated it
- The boy says he likes you and then never acts upon it.
The text is interrupted here by calculated results:
____________
## Relaxed crystal structure (calculated, ±5 kJ/mol per atom)

### Nd3Rh2Ge2
Space group Pbcm (No. 57), 28 atoms in the conventional cell
Cell: a = 5.614 Å, b = 7.986 Å, c = 13.338 Å
Nd ×4 at 0.1372 0.2545 0.7500; neighbours 5 Ge at 3.03–3.34 Å, 4 Rh at 3.10 Å, 8 Nd at 3.59–4.28 Å
Nd ×8 at 0.6465 0.3946 0.5991; neighbours 4 Rh at 2.90–3.14 Å, 5 Ge at 3.06–3.33 Å, 8 Nd at 3.51–4.32 Å
Ge ×4 at 0.6406 0.1059 0.7500; neighbours 2 Rh at 2.55 Å, 7 Nd at 3.03–3.08 Å
Ge ×4 at 0.1502 0.2500 0.5000; neighbours 4 Rh at 2.60 Å, 8 Nd at 3.29–3.34 Å
Rh ×8 at 0.8752 0.0374 0.5911; neighbours 3 Ge at 2.55–2.60 Å, 1 Rh at 2.87 Å, 6 Nd at 2.90–3.14 Å
Volume 149.5 Å³ per formula unit, formation energy -643 kJ/mol

* * *

# Polymorphs of NdGaO3 (calculated, machine-learned potential, ±0.8 kcal/mol)

A) P4mm, 61.5 Å³ per formula unit, energy above the lowest 12.8 kcal/mol; a = 3.686 Å, c = 4.528 Å
   Nd (0.500, 0.500, 0.308): 8 O at 2.37–2.69 Å
   Ga (0.000, 0.000, 0.756): 5 O at 1.85–1.92 Å
   O (0.000, 0.500, 0.636): 2 Ga at 1.92 Å, 2 Nd at 2.37 Å
   O (0.000, 0.000, 0.163): 1 Ga at 1.85 Å, 4 Nd at 2.69 Å

B) Pnma, 56.8 Å³ per formula unit, energy above the lowest 0.0 kcal/mol; a = 5.488 Å, b = 7.662 Å, c = 5.399 Å
   Nd (0.455, 0.750, 0.990): 12 O at 2.34–3.33 Å
   Ga (0.500, 0.500, 0.500): 6 O at 1.97–1.98 Å
   O (0.208, 0.957, 0.708): 2 Ga at 1.97 Å, 4 Nd at 2.36–3.33 Å
   O (0.980, 0.250, 0.919): 2 Ga at 1.97 Å, 4 Nd at 2.34–3.14 Å

---

# Crystal structures (±0.07 eV/atom)

### NiNd3GaS7
Space group P6_3 (No. 173), 24 atoms in the conventional cell
Cell: a = 9.768 Å, c = 6.094 Å
Nd ×6 at 0.6250 0.7788 0.1812; neighbours 8 S at 2.80–3.70 Å
Ga ×2 at 0.6667 0.3333 0.1042; neighbours 4 S at 2.23–2.27 Å
Ni ×2 at 0.0000 0.0000 0.4938; neighbours 6 S at 2.44–2.52 Å
S ×6 at 0.4788 0.9113 0.4556; neighbours 1 Ga at 2.27 Å, 3 Nd at 2.82–3.02 Å
S ×2 at 0.6667 0.3333 0.4707; neighbours 1 Ga at 2.23 Å, 3 Nd at 2.80 Å
S ×6 at 0.9030 0.7693 0.2546; neighbours 2 Ni at 2.44–2.52 Å, 4 Nd at 2.80–3.70 Å
Volume 251.8 Å³ per formula unit, formation energy -1.796 eV/atom

### Pr3Co13B2
Space group P6/mmm (No. 191), 18 atoms in the conventional cell
Cell: a = 5.082 Å, c = 10.712 Å
Pr ×2 at 0.0000 0.0000 0.3213; neighbours 18 Co at 2.93–3.24 Å, 2 Pr at 3.44–3.83 Å
Pr ×1 at 0.0000 0.0000 0.0000; neighbours 12 Co at 2.92 Å, 6 B at 2.93 Å, 2 Pr at 3.44 Å
Co ×3 at 0.5000 0.0000 0.5000; neighbours 8 Co at 2.44–2.54 Å, 4 Pr at 3.18 Å
Co ×4 at 0.3333 0.6667 0.3184; neighbours 9 Co at 2.44–2.93 Å, 3 Pr at 2.93 Å
Co ×6 at 0.5000 0.0000 0.1338; neighbours 2 B at 2.05 Å, 7 Co at 2.46–2.87 Å, 4 Pr at 2.92–3.24 Å
B ×2 at 0.3333 0.6667 0.0000; neighbours 6 Co at 2.05 Å, 3 Pr at 2.93 Å
Volume 239.6 Å³ per formula unit, formation energy -0.166 eV/atom

### CoPd2N2
Space group R-3m (No. 166), 15 atoms in the conventional cell
Cell: a = 2.795 Å, c = 24.375 Å
Co ×3 at 0.3333 0.6667 0.1667; neighbours 6 N at 1.90 Å
Pd ×6 at 0.6667 0.3333 0.0461; neighbours 1 N at 1.93 Å
N ×6 at 0.0000 0.0000 0.2082; neighbours 3 Co at 1.90 Å, 1 Pd at 1.93 Å
Volume 55.0 Å³ per formula unit, formation energy 0.519 eV/atom

### PuHg3
Space group Fm-3m (No. 225), 16 atoms in the conventional cell
Cell: a = 7.161 Å
Pu ×4 at 0.0000 0.0000 0.0000; neighbours 14 Hg at 3.10–3.58 Å
Hg ×8 at 0.2500 0.2500 0.7500; neighbours 4 Hg at 3.10 Å, 4 Pu at 3.10 Å
Hg ×4 at 0.5000 0.5000 0.5000; neighbours 8 Hg at 3.10 Å, 6 Pu at 3.58 Å
Volume 91.8 Å³ per formula unit, formation energy -0.343 eV/atom

* * *
____________
A small percentage of the time the shy boy actually asks you out and the two of you start dating, at least from my experience. If I haven’t scared you off by this point, then here’s what you should do: Tell him. Shy boys hardly ever pick up on the small subtle hints a girl throws at him, and if he does, he definitely doesn’t make it obvious. Telling him how you truly feel often asks the boy to commit, therefore finding out whether he’s serious about you. If you’re too scared for that, which is fine, I would casually bring it up to his friends so they can “casually” bring it up to him. The problem with this strategy is that it can quickly turn into one of the three situations I brought up at the beginning. Honestly, there’s not a lot you can do about crushing on a shy boy; they’re a rare type of species that are still unexplainable to this day. Pray for the best, but don’t pine over him: you’re too good for that.
Well, when it comes to normal, non-shy boys you usually just have to play hard to get in order to gain his attention, however, a shy guy doesn’t respond well to that kind of approach. There’s a very particular step-by-step process in gaining the attention of a man on the meeker side.
First, you need to get to know him a little better and figure out his interests, but you can’t just approach him out of nowhere asking a ton of questions! That would scare him off. Instead, casually implant yourself into his friend group. That way, you will ultimately get to know him through his friends and the casual hang outs you all have together. As an added bonus, once you and this shy guy start dating, you’ll already be best friends with his friend group and he will constantly feel pressured to stay in the relationship in order to keep the peace!
The next step of the process is to consistently show up at the places you know he will be. To do this appropriately, you have to have his schedule memorized. Know where all his classes are, when they begin and end, know what time he usually grabs lunch and dinner, know where he attends church and which service he prefers to go to, and have your friends text you if they ever spot him on or off campus. The key to this step is not giving yourself away! Always act like you had absolutely no idea that he would be here! This way, he’s forced to pay attention to you.
The last and final step is guaranteed to seal the deal. We all know the old wise tale about couples who walk under the bell tower. It basically says, if a boy and a girl walk under Union’s bell tower together then they are destined to someday get married. After following the first two steps, you basically will have yourself a boyfriend. However, in order to keep this shy guy’s attention, you have to walk under that bell tower with him. Once you’ve completed the last task, this fella knows there’s no turning back, and his eyes will forever be on you.
We’ve all been promised it, haven’t we? As soon as we become a Union student, we’ll meet the man of our dreams, fall in love and be married before we graduate, if not soon after. But then you find out two things after your first week here: 1. There are hardly any guys at Union and 2. The few that are here usually act like they’ve either never seen a girl in their lives or are so “focused on God’s calling” that they don’t remember what a girl is and you want to yell “IT ISN’T GOOD FOR MAN TO BE ALONE. God’s words, not mine.” I feel you girl. We all feel you. But still you catch his eye in Barefoot’s and you fall right back into it, that day-dreamy trance, and it starts all over again. Maybe you just need to try a few new things to catch his attention.
As you’re sitting there in Barefoot’s, put in your earbuds and start blaring “Sadie Hawkins Dance” by Relient K before approaching him yourself. If you’ve never heard this song, it’s about a girl asking a guy to a school dance, and the guy is clearly very excited about it, so why wouldn’t your wallflower be excited as well? Every man loves a confident woman. This tactic is sure to get you pumped to boldly go where no woman has gone before. Just remember to take out your earbuds first.
However, if you’re not the type of girl who asks a guy out, then here’s your secret weapon: Get him to come over to you by simply moving your daily Bible Study to Barefoot’s when said cute, shy guy is typically there. This might do the trick all on its own, as a woman in the Word of God is like catnip for guys at Union. Absolutely irresistible.
Editor’s Note: Cardinal and Cream takes no responsibility for any failed relationships, or any felony charges which result from following any advice.
-- a table of results --
/*
MgFe6O9F3 polymorphs (calculated, ±3 kcal/mol)

A) P1, 204.1 Å³ per formula unit, relative energy 8.6 kcal/mol; a = 5.577 Å, b = 5.769 Å, c = 7.037 Å, α = 70.4 °, β = 73.6 °, γ = 80.9 °
   Mg: 1 F at 1.92 Å, 5 O at 1.95–2.13 Å
   Fe: 4 to 5 O at 1.81–2.60 Å, 0 to 2 F at 1.93–2.14 Å
   O: 3 Fe at 1.81–2.60 Å, 0 to 1 Mg at 1.95–2.13 Å
   F: 0 to 1 Mg at 1.92 Å, 2 to 3 Fe at 1.93–2.14 Å

B) P1, 200.6 Å³ per formula unit, relative energy 21.4 kcal/mol; a = 5.544 Å, b = 5.700 Å, c = 7.132 Å, α = 69.8 °, β = 72.8 °, γ = 77.9 °
   Mg: 5 O at 1.92–2.11 Å, 1 F at 1.96 Å
   Fe: 4 to 5 O at 1.83–2.26 Å, 1 to 2 F at 1.91–2.48 Å
   O: 0 to 1 Mg at 1.92–2.11 Å, 3 Fe at 1.83–2.26 Å
   F: 0 to 1 Mg at 1.96 Å, 3 Fe at 1.91–2.48 Å

C) P1, 206.4 Å³ per formula unit, relative energy 0.0 kcal/mol; a = 5.598 Å, b = 5.816 Å, c = 6.942 Å, α = 72.1 °, β = 73.9 °, γ = 82.7 °
   Mg: 3 F at 1.93–2.04 Å, 3 O at 1.99–2.06 Å
   Fe: 4 to 5 O at 1.84–2.17 Å, 0 to 2 F at 1.95–2.42 Å
   O: 3 Fe at 1.84–2.17 Å, 0 to 1 Mg at 1.99–2.06 Å
   F: 1 Mg at 1.93–2.04 Å, 2 Fe at 1.95–2.42 Å

* * *

Crystal structures (±0.03 eV/atom)

Li5FeOF5
Space group Cc (No. 9), 48 atoms in the conventional cell
Cell: a = 5.052 Å, b = 8.683 Å, c = 9.594 Å, β = 99.36 °
Li ×4 at 0.4925 0.5646 0.2597; neighbours 1 O at 1.91 Å, 5 F at 2.06–2.22 Å
Li ×4 at 0.9929 0.7550 0.2536; neighbours 1 O at 1.96 Å, 5 F at 1.99–2.11 Å
Li ×4 at 0.5262 0.9181 0.2547; neighbours 5 F at 1.94–2.18 Å, 1 O at 1.96 Å
Li ×4 at 0.7319 0.4132 0.4922; neighbours 1 O at 1.95 Å, 5 F at 1.99–2.17 Å
Li ×4 at 0.7509 0.0751 0.4894; neighbours 1 O at 1.94 Å, 5 F at 1.97–2.18 Å
Fe ×4 at 0.7580 0.7592 0.4938; neighbours 1 O at 1.88 Å, 5 F at 2.06–2.14 Å
O ×4 at 0.8747 0.9109 0.3784; neighbours 1 Fe at 1.88 Å, 5 Li at 1.91–1.96 Å
F ×4 at 0.6357 0.7484 0.1296; neighbours 5 Li at 1.99–2.22 Å, 1 Fe at 2.13 Å
F ×4 at 0.8737 0.5714 0.3741; neighbours 5 Li at 1.99–2.11 Å, 1 Fe at 2.13 Å
F ×4 at 0.6167 0.0785 0.1297; neighbours 5 Li at 1.94–2.17 Å, 1 Fe at 2.12 Å
F ×4 at 0.6329 0.4068 0.1217; neighbours 5 Li at 2.03–2.18 Å, 1 Fe at 2.06 Å
F ×4 at 0.3641 0.7425 0.3733; neighbours 5 Li at 1.97–2.14 Å, 1 Fe at 2.14 Å
Volume 103.8 Å³ per formula unit, formation energy -2.785 eV/atom

LiFe2O2F3
Space group C2/c (No. 15), 32 atoms in the conventional cell
Cell: a = 10.133 Å, b = 5.160 Å, c = 6.971 Å, β = 111.69 °
Li ×4 at 0.0000 0.5000 0.5000; neighbours 4 F at 2.01–2.05 Å, 2 O at 2.14 Å
Fe ×8 at 0.3818 0.4857 0.2955; neighbours 3 O at 1.91–2.03 Å, 3 F at 1.96–2.13 Å
O ×8 at 0.4162 0.3598 0.0582; neighbours 3 Fe at 1.91–2.03 Å, 1 Li at 2.14 Å
F ×8 at 0.3029 0.1542 0.3436; neighbours 2 Fe at 1.96 Å, 1 Li at 2.05 Å
F ×4 at 0.0000 0.3056 0.2500; neighbours 2 Li at 2.01 Å, 2 Fe at 2.13 Å
Volume 84.7 Å³ per formula unit, formation energy -2.278 eV/atom

Li2FeO2F
Space group C2/c (No. 15), 48 atoms in the conventional cell
Cell: a = 5.087 Å, b = 8.803 Å, c = 9.660 Å, β = 99.92 °
Li ×4 at 0.5000 0.0987 0.2500; neighbours 4 O at 2.01–2.12 Å, 2 F at 2.16 Å
Li ×4 at 0.5000 0.7242 0.2500; neighbours 4 O at 2.02–2.06 Å, 2 F at 2.28 Å
Li ×4 at 0.5000 0.4057 0.2500; neighbours 4 O at 2.11 Å, 2 F at 2.13 Å
Li ×4 at 0.7500 0.2500 0.5000; neighbours 2 F at 2.07 Å, 4 O at 2.09 Å
Fe ×8 at 0.7808 0.0936 0.9981; neighbours 4 O at 1.92–1.98 Å, 2 F at 2.15–2.17 Å
O ×8 at 0.1241 0.0727 0.1175; neighbours 2 Fe at 1.93–1.95 Å, 4 Li at 2.02–2.12 Å
O ×8 at 0.3627 0.2433 0.3813; neighbours 2 Fe at 1.92–1.98 Å, 4 Li at 2.01–2.11 Å
*/
Legitimate question: is this satire? Because all this advice is horribly manipulative and shallow. This is not the quality content I expect from the C&C, even in a perspective column.